
The Fight

When you love someone, you CRAVE their presence, you CRAVE their place in your world, you CRAVE the sound of their voice, the sensation of their touch. You CRAVE the reaction you have to their being, their looks, their taste, their love.

When you love someone.. you don’t GIVE UP. You don’t FORGET to reply, you don’t FORCE yourself to spend time with them, or DREAD spending the day with them. When you love someone, BEING with them, it’s as easy as BREATHING.

And no… this isn’t me saying that when you’re in love with someone everything is sunshine and rainbows… it’s me saying that DESPITE the fights, the arguments, the disagreements, the pain, the struggles you go through, everything that life throws at you…DESPITE all of the bad times.. when you’re with them everything will be okay… EVENTUALLY.

When you love someone.. you MAKE TIME for them, you CHOOSE to be with them, to let them in. When you love someone.. you CONFIDE in them, come to them with your troubles and you HOPE and PRAY that they respect and trust you enough to do the same.

When you love someone… every day is a CHOICE… everyday is a FIGHT between doing what’s best for yourself, and the one you love. When you love someone, you FIGHT for that love you share, you FIGHT for yourself, and you fight FOR each other.

When you love someone… you DON’T fight EACH OTHER.

But when you love someone… you can’t forget who you are. Because when you forget who you are… you forget why everything started.. you forget the way things should be.. and you let things go.. you give up on yourself and them.. you give up on the relationship you built together.



All Hope Is Lost

When all hope is lost, it’s like a waving crashing over you.. over.. and over again.. unable to breathe. Just sinking deeper into the abyss that is that life you’ve dealt yourself.

There are no life jackets; no floaties.. nothing keeping you from going under.

What does one do when all hope is lost and there’s nothing else to do.. but fall under and let it all slip away.

Xoxo, Neuro

I want to be loved.

I want to be loved like there’s no one else in the world that compares to me.

I want to be loved like there’s no other way to live.

I want to be loved…

I want to be loved by someone so genuine that you can’t even imagine what you were thinking when you were with someone else.

There is no one else.

That’s the love I crave and desire.

A burning sensation so intense that I might die if I don’t receive it.

I want to be loved.

Xoxo, Neuro

Lightening and You

The sky sparks bright in a late summer storm

Flashes, cracks, boom

Grey skies, bright in an instant, that slowly fade

Each spark, unique.

The move together as we do, at our own pace

Moving with the thunder

Echoing like our heartbeats

With my head against your chest

As with the storm

Everything fades away

The sun shines

and I have found my peace.

xoxo, Neuro


There are many times in life we feel stuck. Physically, emotionally, mentally… It’s a feeling that we all have felt before. It drains us, makes us feel inadequate, helpless, hopeless. Not knowing where to go next, or what move to make.

Feeling stuck to me is one of the worst feelings I can have. Physically stuck? I find a way out, reach out for help, and continue moving forward. Emotionally stuck? I talk to my therapist, or my best friend, or as you’ve all witnessed here, I write through my emotions and continue on my happy way. Mentally? Well, again… I talk it out, write it out, or work through it in my own way.

Today though, is one of the worse ways I could ever feel stuck. I feel stuck inside myself.

I feel like I’m trapped inside my brain, inside my head, inside this body… but I’m not really stuck.. I mean I am.. my soul is in this body until I die, or whatever it is you believe. But it’s much more than that today. I feel like I’m trapped inside my own mind, stuck with the intrusive thoughts, the darkness. I am trapped deep into the unbearable caves of my mind just searching for a way out.

How does one get out of her own mind?

Well, that’s a fun one isn’t it? music, talking to friends, going out, painting, spending time in nature, working out, sex.

All of these things usually help me get out of my mind.

But, what do you do when nothing works? When you don’t know how to move on from the things haunting you in your own brain?

When everything you try, every moment of life around you just hurt more than help. When everything outside of your mind triggers the darkness inside?

I wish I knew how to help myself. I wish I knew how to continue on, without hurting this much.

But how do you come back from feeling so numb, yet so hurt. Even worse when you continue to just hurt yourself with every thought that passes through your mind. When even the good things, the things that you enjoy in the deepest part of your soul, the people you love more than anything in the world, just don’t bring you any kind of rest from the pain inside your own mind?

Right now.. more than any other time.. I wish I knew.

xoxo, Neuro

Beauty and Grace

Her whole world sometimes seems like an absolute forest of darkness.

The sun never shines,

/*
## Computed bond strengths (isolated molecules, 298.15 K, machine-learned potential, ±0.4 kcal/mol)

### N#CCC1COCO1

bond: radicals formed | bond dissociation enthalpy (kcal/mol)
C-C: [C]#N + [CH2]C1COCO1 | 121.7
C-C: [CH2]C#N + [CH]1COCO1 | 80.7
C-H: N#C[CH]C1COCO1 + hydrogen atom, [H] | 95.0
C-H: N#CC[C]1COCO1 + hydrogen atom, [H] | 95.9
C-H: N#CCC1[CH]OCO1 + hydrogen atom, [H] | 96.2
C-H: N#CCC1CO[CH]O1 + hydrogen atom, [H] | 94.4

### NCC1COCO1

C-N: amino radical, [NH2] + [CH2]C1COCO1 | 87.3
C-C: [CH2]N + [CH]1COCO1 | 80.7
N-H: [NH]CC1COCO1 + hydrogen atom, [H] | 99.9
C-H: N[CH]C1COCO1 + hydrogen atom, [H] | 91.7
C-H: NC[C]1COCO1 + hydrogen atom, [H] | 95.5
C-H: NCC1[CH]OCO1 + hydrogen atom, [H] | 95.2
C-H: NCC1CO[CH]O1 + hydrogen atom, [H] | 93.5

* * *

# Calculated bond dissociation enthalpies of CC(=O)C1COC(C(C)(C)C)C1 (isolated molecules, 298.15 K, ±0.02 eV)

| bond | radicals formed | bond dissociation enthalpy (eV) |
| --- | --- | --- |
| C-H | [CH2]C(C)(C)C1CC(C(C)=O)CO1 + [H] | 4.413 |
| C-H | CC(=O)C1[CH]C(C(C)(C)C)OC1 + [H] | 4.250 |
| C-H | [CH2]C(=O)C1COC(C(C)(C)C)C1 + [H] | 4.153 |
| C-H | CC(=O)C1CO[C](C(C)(C)C)C1 + [H] | 4.043 |
| C-H | CC(=O)C1[CH]OC(C(C)(C)C)C1 + [H] | 4.000 |
| C-H | CC(=O)[C]1COC(C(C)(C)C)C1 + [H] | 3.817 |
| C-C | C[C](C)C1CC(C(C)=O)CO1 + [CH3] | 3.814 |
| C-C | [CH3] + CC(C)(C)C1CC([C]=O)CO1 | 3.648 |
| C-C | CC(=O)C1C[CH]OC1 + C[C](C)C | 3.615 |
| C-C | C[C]=O + CC(C)(C)C1C[CH]CO1 | 3.515 |

* * *

Deprotonation enthalpies (calculated, isolated molecules, 298.15 K, ±1.9 kJ/mol)

CCCC(O)CCl

ion formed,atom,deprotonation enthalpy (kJ/mol)
CCCC([O-])CCl,O,1524

C1CC2CNCC2CO1

ion formed,atom,deprotonation enthalpy (kJ/mol)
C1CC2C[N-]CC2CO1,N,1622
*/

The clouds gloom over her,

Yet she never wavers.

The waves take her under, over, and over again until she feels as if she can no longer breathe.

Until one day..

The waves cease.

The sun breaks through the clouds and she shines like all the stars in the sky.

Through the drowning, breaking, fading..

She rises above the mess

Unitil all that’s left is the beauty and grace.

The beauty of the sun reflected in the calm ocean water..

A resemblance of her beauty deep within her soul, that’s reflected in the brightness in her eyes.

The tide laps at the sand, before pulling back.

Just as graceful as she begins to move through life.

Once she looks deep inside,

Just to find..

Beauty and Grace.

xoxo, Neuro


How do you trust anyone? Strangers? Friends? Family? Significant others? How does one just let go and put their trust and faith into someone so effortlessly.

We go through life putting our trust into so many people, on multiple levels throughout our days without even realizing it. We trust out family to have our backs, we trust our friends to be there for us, strangers not to ram into our cars while we’re driving. Yet, there are so many of us who can’t trust ourselves.

What do we do when we realize that we can’t even trust ourselves to keep us safe?

Maybe it’s the anxiety, maybe it’s the trauma.. but one of the saddest moments is when you realize that no matter what.. you thought you were safe.. but you can’t even seem to do that for yourself.

and honestly that is what terrifies me.

Here I sit and wonder… will I ever trust myself again? Will I ever let myself trust someone else again?

Right now, I honestly don’t know. maybe one day I’ll trust again.. but that day won’t be today.

xoxo, Neuro

Her Grace

Her smile lights up the space

The way her eyes shine makes my heart race

Her curves like honey…

I want to taste.

Her skin.. so soft..

I want to dip right in

Her soul so pure

Her brain quite a mess

No one deserves that love more

Than she whom I long to caress

Xoxo, Neuro


Nothing gives you hope like things finally falling into place. You find love, you build something with someone special.. and you plan for the future

You let yourself hope again for the first time in a long time.. and suddenly everything falls into place.

You then realize that all of your hope is worth it because you have the power to change your future and build a life just the way you hope for it.

And maybe.. just maybe.. this time.. you’ll be glad you help on hope to the things that bring your soul to life.